Essays and Art Work
by Laurence Aurbach

Selected Writings:

TND Design Rating Standards
A comprehensive rating system for the evaluation of neighborhood-scale urban design. The system was developed in order to provide a consistent, transparent set of standards for the Town Paper's links list. Portions of the Standards have since been incorporated in the U.S. Green Building Council's LEED-ND rating system.

Home Page of the TND Design Rating Standards - Includes scoring parameters, discussions, case studies, and a worksheet to derive a total score.
"Five Stars for Urban Design" - An overview from the American Planning Association's New Urbanism Division Newsletter, Summer, 2005 issue.
• The TND Design Rating Standards system is listed in the EPA compilation Smart Growth scorecards (2006).

Neighborhoods and Safety
A debate about about safety and crime in new urban neighborhoods. Consists of several parts:

  1. My letter to the editor of Reason magazine concerning its article "Crime-Friendly Neighborhoods," and my similar, but more detailed, point-by-point rebuttal of the article
  2. A response from one of the article's authors
  3. My reply to the author
  4. Some of my various comments on this topic in the "Related Materials" page

____________
Conformers (calculated, isolated molecules, atoms numbered as in the SMILES, hydrogens last, machine-learned potential, ±0.1 kcal/mol)

**C#Cc1nc2c(n1[C@H](C)[C@]13CCNC[C@@H]1CCNC3)CCC2**

conformer	shape	ΔE (kcal/mol)
1	C6-N7-C8-C9 49°; N7-C8-C10-C11 -72°; C8 on C10 axial; C19 on C10 equatorial; C16 on C15 equatorial; C8 on C10 axial; C11 on C10 equatorial; C14 on C15 equatorial	0.00
2	C6-N7-C8-C9 48°; N7-C8-C10-C11 53°	0.26
3	C6-N7-C8-C9 49°; N7-C8-C10-C11 -62°	0.81
4	C6-N7-C8-C9 -129°; N7-C8-C10-C11 -67°; C8 on C10 axial; C19 on C10 equatorial; C16 on C15 equatorial; C8 on C10 axial; C11 on C10 equatorial; C14 on C15 equatorial	1.63
5	C6-N7-C8-C9 -131°; N7-C8-C10-C11 51°; C8 on C10 axial; C19 on C10 equatorial; C16 on C15 equatorial; C8 on C10 axial; C11 on C10 equatorial; C14 on C15 equatorial	1.81

**C#Cc1nc2c(n1[C@H](C)[C@@]13CCNC[C@H]1CCNC3)CCC2**

conformer	shape	ΔE (kcal/mol)
1	C6-N7-C8-C9 46°; N7-C8-C10-C11 170°; C8 on C10 axial; C19 on C10 equatorial; C16 on C15 equatorial; C8 on C10 axial; C11 on C10 equatorial; C14 on C15 equatorial	0.00
2	C6-N7-C8-C9 -126°; N7-C8-C10-C11 56°; C8 on C10 axial; C19 on C10 equatorial; C16 on C15 equatorial; C8 on C10 axial; C11 on C10 equatorial; C14 on C15 equatorial	0.29
3	C6-N7-C8-C9 -127°; N7-C8-C10-C11 174°; C8 on C10 axial; C19 on C10 equatorial; C16 on C15 equatorial; C8 on C10 axial; C11 on C10 equatorial; C14 on C15 equatorial	1.48
4	C6-N7-C8-C9 65°; N7-C8-C10-C11 91°	1.73
5	C6-N7-C8-C9 -118°; N7-C8-C10-C11 96°; C8 on C10 axial; C19 on C10 equatorial; C16 on C15 equatorial; C8 on C10 axial; C11 on C10 equatorial; C14 on C15 equatorial	1.83

**C#Cc1nc2c(n1[C@H](C)[C@@]13CCNC[C@@H]1CCNC3)CCC2**

conformer	shape	ΔE (kcal/mol)
1	C6-N7-C8-C9 -137°; N7-C8-C10-C11 52°; C8 on C10 equatorial; C19 on C10 axial; C16 on C15 equatorial; C8 on C10 axial; C11 on C10 equatorial; C14 on C15 axial	0.00
2	C6-N7-C8-C9 -133°; N7-C8-C10-C11 54°; C8 on C10 equatorial; C19 on C10 axial; C16 on C15 equatorial; C8 on C10 axial; C11 on C10 equatorial; C14 on C15 axial	0.40
3	C6-N7-C8-C9 53°; N7-C8-C10-C11 -62°; C8 on C10 equatorial; C19 on C10 axial; C16 on C15 equatorial; C8 on C10 axial; C11 on C10 equatorial; C14 on C15 axial	2.48
4	C6-N7-C8-C9 -123°; N7-C8-C10-C11 -56°; C8 on C10 equatorial; C19 on C10 axial; C16 on C15 equatorial; C8 on C10 axial; C11 on C10 equatorial; C14 on C15 axial	4.46
5	C6-N7-C8-C9 -128°; N7-C8-C10-C11 -176°; C8 on C10 equatorial; C19 on C10 axial; C16 on C15 equatorial; C8 on C10 axial; C11 on C10 equatorial; C14 on C15 axial	4.67

**C/C(=C/[S@](C)=O)CCl**

conformer	shape	ΔE (kcal/mol)
1	C2-C3-S4-C5 -105°; C1-C2-C7-Cl8 -79°	0.00
2	C2-C3-S4-C5 94°; C1-C2-C7-Cl8 78°	0.41
3	C2-C3-S4-C5 128°; C1-C2-C7-Cl8 -64°	0.79
4	C2-C3-S4-C5 -117°; C1-C2-C7-Cl8 60°	0.99

**CN[C@]1(OC)[C@@H](CC(N)=O)NCNC[C@H]1O**

conformer	shape	ΔE (kcal/mol)
1	C1-N2-C3-O4 48°; N2-C3-O4-C5 69°; C3-C6-C7-C8 -168°; C6-C7-C8-N9 170°; C7-C8-N9-H27 174°; hydrogen bond N11-H···O10 2.25 Å; hydrogen bond O16-H···N11 1.92 Å	0.00
2	C1-N2-C3-O4 54°; N2-C3-O4-C5 65°; C3-C6-C7-C8 -164°; C6-C7-C8-N9 179°; C7-C8-N9-H27 -173°; hydrogen bond O16-H···N13 2.10 Å	0.16
3	C1-N2-C3-O4 60°; N2-C3-O4-C5 52°; C3-C6-C7-C8 -165°; C6-C7-C8-N9 -125°; C7-C8-N9-H27 22°; hydrogen bond N11-H···O16 2.09 Å; hydrogen bond O16-H···O4 2.15 Å	2.07
4	C1-N2-C3-O4 53°; N2-C3-O4-C5 51°; C3-C6-C7-C8 -150°; C6-C7-C8-N9 -61°; C7-C8-N9-H27 17°; hydrogen bond N9-H···N11 2.15 Å	3.32

**CN[C@]1(OC)[C@@H](O)CNCN[C@@H]1CC(N)=O**

conformer	shape	ΔE (kcal/mol)
____________

Delightful Density
Some of the most desirable historic neighborhoods in the U.S. were built at surprisingly high densities. This article describes the character of these "all-star" places, and lists the densities of selected neighborhoods as determined by the Census 2000.

Ghansoli Node: TOD By the Bay
The world's largest new urban neighborhood is located in the world's largest new city. Ghansoli Node (projected population 150,000) is a transit-oriented development under construction in Navi Mumbai, India (projected population 2,000,000). The article covers the background and design features of the project.

The First Transect Seminar
The Transect describes and codes for the character of built environments. It's also a preliminary attempt to integrate human habitat into the field of ecology. This story covers the speakers and topics that were presented at the public seminar, held at the Yale School of Architecture.

Recent Immigration to the U.S.: Geography, Assimilation and Neighborhoods
A review of the literature on immigration during the 1990's. Looks at where immigrants are settling and how segregated they are from native Americans. Discusses immigrant quality of life in relation to crowding, health and nativist regulations. Concludes with policy recommendations.

Growth and Consequences: Austin and Ottawa Compared
How can you tell if a city has managed its growth successfully? This report uses transit ridership and open space preservation as indicators of growth management policy performance. The years 1970-1996 are the principal focus.

Coney Island: Forty Years as the Carnival Capital
An essay on cultural history 1885-1925. Tens of millions visited a sandy peninsula in Brooklyn every summer to play. What accounted for the popularity of America's earliest thrill rides and theme parks?



Ped Shed Blog - My blog about walkable urban design and sustainable placemaking.
The Ecothresholds Project - Understanding thresholds in global change and their implications for decisionmaking.
Mississippi Renewal Forum - Documents the design and planning initiative to rebuild the Mississippi Gulf Coast. Original design by ICharrette.
Congress for the New Urbanism DC Chapter - Features a calendar of local events for urban planners, designers and architects.
The Town Paper - Publications about urbanism and town design. Includes a directory of links to TNDs and new urban neighborhoods.
Timeline of New Urbanism - Online database of events, projects and practitioners of new urban design, from 19th century antecedents to the present.

Viridian Graphics - includes the following contest entries and designs: Font, Banners, Summer Health Warning, Dead Mike, Greenhouse Disaster Symbol, Magazine Cover (contest winner), Hot Rod, Web Page Composition 1  (selected design), Web Page Composition 2, Enron Logo

Rotala Gallery A collection of maps, photographs and art in a variety of media.

Contact Info:

Laurence (L.J.) Aurbach is an editor, researcher and graphic designer. He holds degrees in geography and automotive technology and has expertise in urban studies and graphic arts. His writing and artwork have appeared in a variety of books, magazines and websites. He is a contributor to the LEED for Neighborhood Developments Rating System and served on the review panel for the EPA National Award for Smart Growth Achievement in 2005 and 2007.

Comments and inquiries are welcome:

All works on this website are Copyright © 1999-2007
by Laurence Aurbach